Citadel Waypoint, Siege Weapons
I really don’t see a problem with this. All it amounts to is a slight home-field advantage. on the garrison and 2 towers.
If you want to hold those objectives, you will just have to keep supply running to keep up. It keeps one side from being entirely shut out.
Otherwise there would be nothing keeping the attacking side from burying the citadel exits with siege.
Thats exactly what happens a lot of times in EB, after all.
Hint: That aint their citadel. The players down on that ledge don’t have invulnerability. You can hit them with your own siege weapons.
How do I know this?
I played a match where we put catas on the ledge to fire at enemy ballista. The enemy ballista took us out.
You can fire back. You just didn’t spend the supply to do so..
protip, build siege and fire back.
Whining on the forums about it is not pvp.
Apathy Inc [Ai]
Hint: That aint their citadel
Protip: See how that says “Defender”, and not “Invader”? That means it IS their citadel.
You also can not get to that spot without dropping down from citadel.
That said, they are also far enough to by no longer invulnerable, and can not actually get back to there without dropping all the way down and running around to the side entrance.
You can actually hit them there with your own siege, but building it while under their guns successfully would take a couple of clever tricks.
I’m guessing the 3 of you also take advantage of this situation.. I want to say exploit.
Building Siege weapons where they cannot be accessed is BS pure and simple. Look at the minimap in the pic, you can see the stairs they run down out of Citadel WP and the slope that leads down to where the Trebs are built. Yes you can sometimes hit them from the floor with GTAoE, and yes it’s theoretically possible to build Siege where I am standing in the pic, but you would also have to build that Siege while under fire from enemy Siege. Look again at the pic and you will also see at the left of the fence there is a Ballista, I have 5k health because of that Ballista while trying to take that screeny. It’s an exercise in futility to build Siege to take out Siege in that position.
As for “seeing no problem” because it’s home field advantage… the home field advantage is being able to assault any point on the map from the centre.
Hint: That aint their citadel. The players down on that ledge don’t have invulnerability. You can hit them with your own siege weapons.
How do I know this?
I played a match where we put catas on the ledge to fire at enemy ballista. The enemy ballista took us out.
You can fire back. You just didn’t spend the supply to do so..
ready to have your mind blown?
yes, same ledge, even closer spot, invulnerable
and after reporting this a few times, the devs that are working on this issue stated they are doing fixes for a lot of spots that allow players to be invulnerable and build siege in areas that can’t be reached by enemy players at any time.
hopefully this is one of them, because it was in the reply i received.
also, here is a quote from matt when he replied to the last thread regarding these spots
Matt Witter
Game Designer
You should not be able to deploy siege in your start areas. I’ve found a few of these spots on center map and they are in the process of getting fixed. I’ll do a pass on the home worlds as well to see if any spots have been missed. Please feel free to submit a bug if you have found a spot to place siege while in your safety area."
and by the last screenshot i posted, that is a safe area, so no siege.
and this is a starting area, because it is innaccessable by enemies. you can build siege there with no thread of enemies even trying to take things down and if you happen to get the siege up, it is 10x harder to take that tower, because once you get it, you have to get the siege down before they kill you build sites.. nearly impossible (yes nearly, you can get lucky, but its still bs). and if you dont get them down, the walls and gate of your brand new tower go down in minutes because of their siege in the spawn placement
I was under the impression that it was fine, given that you can only do it in your own borderlands and as someone else said it gives a “homefield” advantage.
For the record, no, I haven’t build siege near our citadel to take advantage of the terrain, but with an organised group I have taken out siege sitting on one of those ledges. It only took a few minutes and we locked them out of that area with ballista afterwards.
But if Matt says it’s not working as intended and is going to change… oh well. I thought it was an interesting handicap.
Welcome to the magical world of the ballista and arrow cart. Use em.
Next comes calculated results. The piece continues afterwards.
<<<
# Bonds broken and formed (computed, gas phase, 298.15 K, bond dissociation enthalpies in kcal/mol, from a machine-learned potential, ±0.5 kcal/mol)

CC(CCC=O)C(=O)O + C → COC(=O)C(C)CCC=O + [H][H]; broken O-H in CC(CCC=O)C(=O)O 109.1, C-H in C 104.7; formed O-C in COC(=O)C(C)CCC=O 87.1, H-H in [H][H] 104.1; ΔH 213.8 - 191.2 = 22.6 kcal/mol

CCC(=O)N(C)C + BrBr → Br + CCC(=O)N(C)CBr; broken H-C in CCC(=O)N(C)C 91.6, Br-Br in BrBr 46.0; formed H-Br in Br 87.2, C-Br in CCC(=O)N(C)CBr 64.8; ΔH 137.6 - 152.0 = -14.4 kcal/mol

COC(=O)CC(N)CN + OO → NCC(N)O + COC(=O)CO; broken C-C in COC(=O)CC(N)CN 79.5, O-O in OO 50.1; formed C-O in NCC(N)O 94.9, C-O in COC(=O)CO 90.9; ΔH 129.6 - 185.8 = -56.2 kcal/mol
>>>
The piece goes on here.
as much fun as it is to use an arrow cart and ballista to kill siege tha tis placed on the top tier, you have to actually own that tower to hit them with it, and some are too far back to hit with ballistas as well (want another screenshot? lol)
so you have to build something ridiculous like a catapult… so good luck getting it built and hitting it before its dead, if you don’t lose the tower first.
problem is that they built completely safe in their spawn and then siege from safety of their spawn, no worries of every being struck
u can destroy siege weapon but cant killed them. my guide manage to destroy siege weapons top of map supply camp on the ledge.
Here is an example of Kodash(DE) again building Trebs in the Citadel, this particular 1 is built behind the steps. My guild tried to attack it from the ledge below but got Invulnerable spam.
Its an exploit of the flawed gamedesign…